What is your name?
Samari Blair
What is your concentration/specialization?
Social and Behavioral Sciences, campus
What public health areas are you most interested in?
Mental health and increased access to mental health services, health disparities, and worksite wellness
What did you study in your undergraduate career or post-graduate career prior to beginning the MPH program?
I was a Biomedical Sciences and Public Health dual degree student.
What first prompted your interest in public health?
During undergrad, I had to take a class for my Biomedical Sciences major and I thought it was pretty interesting how public health is embedded in everything within our society. I took another class and I decided to minor in it, which I eventually I turned into my second degree. I knew that I wanted to get my MPH because it would help me better understand and serve my patients as a future physician.
What interested you in the UF Public Health program?
The biggest thing that attracted me to UF was the faculty and staff. I came up for Admitted Students Day and the level of care and hospitality that the the program personnel showed me was really impactful and at the end of the day I has decided UF was the choice for me. To this day I still stand by this. The people in this program have gone out their way to make sure that I am successful and get to live out my dreams. Because of all my professors and the staff, I get to say I am going on to medical school in the fall, where I can combine my love for public health and medicine to be a catalyst for change in our society.
Unrelated to the article above, simulation data:
'''
## Reaction enthalpies from bond strengths (calculated, isolated molecules, 298.15 K, bond dissociation enthalpies in kJ/mol, ±2 kJ/mol)

COC(=O)c1ccc(SC)s1 + C → COC(=O)c1ccc(C)s1 + CS: ΔH 3 kJ/mol
  broken: C-S in COC(=O)c1ccc(SC)s1 378, C-H in C 438
  formed: C-C in COC(=O)c1ccc(C)s1 453, S-H in CS 360

-----

Reaction enthalpies from bond strengths, calculated (gas phase, 298.15 K, bond dissociation enthalpies in kcal/mol, machine-learned potential, ±0.5 kcal/mol):

N#CCC1CC1=O + Cl → N#CC(Cl)C1CC1=O + [H][H]: ΔH 21.1 kcal/mol
  broken: C-H in N#CCC1CC1=O 89.3, Cl-H in Cl 103.0
  formed: C-Cl in N#CC(Cl)C1CC1=O 67.1, H-H in [H][H] 104.1

-----

Calculated positions (Å), displacements from the relaxed shape (Å), forces (meV/Å, ±9) and work on the way back, half of force times distance (meV), distorted molecules. Atoms in the order of the SMILES, hydrogens last

**O=[N+]([O-])/C=C/C=N/CCl**

O1: at (-1.194, 3.377, -0.105); moved by (-0.031, -0.016, 0.009); force (-540, 959, -2848); work (12)
N2: at (-0.937, 2.875, 0.928); moved by (-0.003, 0.001, -0.038); force (572, -897, 2990); work (58)
O3: at (-1.039, 3.426, 2.021); moved by (0.011, 0.008, -0.036); force (-24, 176, 419); work (7)
C4: at (-0.459, 1.502, 1.011); moved by (0.025, 0.011, 0.011); force (-423, 16, -895); work (10)
C5: at (-0.331, 0.815, -0.122); moved by (-0.027, 0.013, 0.002); force (1050, -1147, 915); work (21)
C6: at (0.167, -0.577, -0.089); moved by (0.024, 0.005, -0.002); force (-649, 720, 614); work (7)
N7: at (0.287, -1.202, -1.182); moved by (-0.010, 0.029, -0.009); force (284, -1538, -249); work (23)
C8: at (0.717, -2.613, -1.025); moved by (-0.018, -0.017, 0.004); force (743, 1508, 671); work (18)
Cl9: at (2.369, -2.756, -1.690); moved by (-0.004, 0.004, 0.013); force (-147, -51, 105); work (-1)
H10: at (-0.326, 1.144, 2.013); moved by (0.003, 0.009, 0.007); force (96, 48, 122); work (-1)
H11: at (-0.474, 1.238, -1.083); moved by (0.015, -0.020, 0.003); force (-305, 444, -589); work (8)
H12: at (0.353, -1.038, 0.898); moved by (0.018, -0.009, 0.004); force (12, 173, -302); work (1)
H13: at (0.754, -2.924, 0.031); moved by (-0.028, 0.008, 0.023); force (5, 71, -402); work (4)
H14: at (0.105, -3.257, -1.598); moved by (0.017, -0.014, 0.015); force (-674, -482, -551); work (6)

Sum of the work: 174 meV. Energy above the relaxed shape: 172 meV

**CC(C)CCCOO**

C1: at (0.868, 2.357, -0.846); moved by (0.000, 0.000, 0.000); force (15, 4, 15); work (0)
C2: at (0.193, 1.422, 0.150); moved by (0.000, 0.000, 0.000); force (112, -63, -62); work (0)
C3: at (1.111, 1.171, 1.341); moved by (0.000, 0.000, 0.000); force (21, 27, 2); work (0)
C4: at (-0.217, 0.123, -0.540); moved by (0.000, 0.000, 0.000); force (1836, -1058, -650); work (0)
C5: at (-1.043, -0.816, 0.327); moved by (0.000, 0.000, 0.000); force (78, -39, -57); work (0)
C6: at (-1.511, -2.051, -0.418); moved by (0.000, 0.000, 0.000); force (29, -10, 6); work (0)
O7: at (-0.449, -2.834, -0.945); moved by (0.000, 0.000, 0.000); force (-10, -18, 16); work (0)
O8: at (0.214, -3.440, 0.197); moved by (0.000, 0.000, 0.000); force (-18, 3, -9); work (0)
H9: at (0.220, 2.564, -1.697); moved by (0.000, 0.000, 0.000); force (-7, -2, -6); work (0)
H10: at (1.788, 1.907, -1.225); moved by (0.000, 0.000, 0.000); force (-16, -3, 4); work (0)
H11: at (1.129, 3.307, -0.379); moved by (0.000, 0.000, 0.000); force (2, 4, 1); work (0)
H12: at (-0.718, 1.909, 0.516); moved by (0.000, 0.000, 0.000); force (-12, -23, -12); work (0)
'''
-- end --
What has been the most impactful course you have taken at UF? If you cannot identify one–what is a lesson or message that has stuck with you?
I think the most impactful course for me was Social and Behavioral Research Methods (PHC6700). Dr. Hack really challenged us as student researchers to think and write critically. I learned how to write scientifically and it really paved the way for the rest of my time in the program. The lessons that I learned in this class has become extremely helpful while working on my special project right now and will be lessons I continue to use in the future.
What has been your favorite/most memorable moment in the program? This does not have to be academic–examples include connecting with a professor, working on a research project, volunteer work, etc.
My favorite part of the program has been my involvement in extracurricular activities. During my time, I served as Vice President of the Public Health Student Association and a Dean’s Ambassador for the College of Public Health and Health Professions. Both of these positions have made my experience in the MPH so much worthwhile. I loved the opportunity to be able to network with various individuals in the UF and Gainesville community and grow closer with my fellow classmates and other students in the College. I am so grateful I had the opportunity to take part in these leadership positions and they will forever have an impact on me after my time in the program has come to an end.
Pasted in at this point: a data listing
/*
**Reaction enthalpies from bond strengths, computed (gas phase, 298.15 K, bond dissociation enthalpies in kJ/mol, ±3 kJ/mol)**

C=CC1CCN(CN)C(=O)C1 + chlorine, ClCl -> vinyl chloride, C=CCl + NCN1CCC(Cl)CC1=O: ΔH -93.4 kJ/mol
  broken: C-C in C=CC1CCN(CN)C(=O)C1 416.2, Cl-Cl in chlorine, ClCl 242.0
  formed: C-Cl in vinyl chloride, C=CCl 396.0, C-Cl in NCN1CCC(Cl)CC1=O 355.6

C=CC1CCN(Cc2ccccc2)C(=O)C1 + chloromethane, CCl -> CC1CCN(Cc2ccccc2)C(=O)C1 + vinyl chloride, C=CCl: ΔH -2.1 kJ/mol
  broken: C-C in C=CC1CCN(Cc2ccccc2)C(=O)C1 418.9, C-Cl in chloromethane, CCl 349.7
  formed: C-C in CC1CCN(Cc2ccccc2)C(=O)C1 374.7, C-Cl in vinyl chloride, C=CCl 396.0
*/
What advice do you have to someone who is interested in this program or someone who is just starting out in this program?
Next comes a table of results. The page continues afterwards.
# Proton affinities, computed (isolated molecules, 298.15 K, machine-learned potential, ±0.4 kcal/mol)

## O=C(O)C(O)CS

| ion formed | atom | proton affinity (kcal/mol) |
| --- | --- | --- |
| OC(=[OH+])C(O)CS | O | 194.0 |
| O=C(O)C([OH2+])CS | O | 189.9 |
| O=C(O)C(O)C[SH2+] | S | 189.4 |
| O=C([OH2+])C(O)CS | O | 173.7 |

## O=C(O)C(O)Cc1ccco1

| ion formed | atom | proton affinity (kcal/mol) |
| --- | --- | --- |
| OC(=[OH+])C(O)Cc1ccco1 | O | 201.5 |
| O=C(O)C([OH2+])Cc1ccco1 | O | 197.1 |
| O=C([OH2+])C(O)Cc1ccco1 | O | 178.4 |

## O=C(O)CC(O)CS

| ion formed | atom | proton affinity (kcal/mol) |
| --- | --- | --- |
| OC(=[OH+])CC(O)CS | O | 203.4 |
| O=C(O)CC(O)C[SH2+] | S | 194.1 |

## O=C(O)CC(O)O

| ion formed | atom | proton affinity (kcal/mol) |
| --- | --- | --- |
| OC(=[OH+])CC(O)O | O | 199.8 |
| O=C([OH2+])CC(O)O | O | 182.7 |

* * *

## Calculated proton affinities (isolated molecules, 298.15 K, from a machine-learned potential, ±2 kJ/mol)

### COc1ccc(CC(F)C(F)(F)F)cc1

ion formed: atom; proton affinity (kJ/mol)
C[OH+]c1ccc(CC(F)C(F)(F)F)cc1: O; 780

### COc1ccc(CC(F)C2CO2)cc1

COc1ccc(CC(F)C2C[OH+]2)cc1: O; 833
C[OH+]c1ccc(CC(F)C2CO2)cc1: O; 797

### CP(C)C(F)C[Si](C)(C)C

C[PH+](C)C(F)C[Si](C)(C)C: P; 942

### CP(C)CC(F)[SiH3]

C[PH+](C)CC(F)[SiH3]: P; 956
The two years go by fast so take advantage of every opportunity to grow yourself personally and professionally! Network, do research, volunteer, get involved, foster deep relationships with your classmates and professors! The more you put into the program, the more you get out of it. Because I came in with a mindset that I was going to make the two years meaningful, I had the best two years of my life. I owe the MPH program so much and I really hope other students can say the same.